Tribute to a great visionary leader, Amanullah Khan -
Tribute to a great visionary
leader: speech delivered
on the second death anniversary of Amanullah Khan, legendary leader of the
freedom struggle in Kashmir
Friends and colleagues assalamo-alaikum.
As we
remember our beloved leader and mentor Mr Amanullah Khan on his second
death anniversary, our hearts are filled with sorrow at the loss of a fatherly
figure. To each one of us he is, and he was an important and special
person. We have many memories of Aman sahib, as we always referred to him,
and we will cherish these memories as we would of a very close family member.
I will not
tell you anything that you do not already know about Aman sahib. I am sure that
many of you have read all the three volumes of his book that chronicle his
contribution in the freedom struggle, and indeed about Aman sahib the person
who was the founder the Jammu Kashmir Liberation Front-JKLF. I will however
reflect and make my observations on this iconic leader of our freedom struggle
who for me, as I am sure for many others, was not only the leader but a mentor
for almost four decades this year.
Aman sahib's importance goes beyond his party members however, and runs deep
into the lives of Kashmiris across our forcibly divided country. He
struggled all his life for the right of his nation to be free. In the pursuit
of this goal he was steadfast and tenacious to the very last breath. This side
of his persona for the freedom of our country, is quite clearly a hall mark of
a great leader, which he undoubtedly was.
In this regard we must follow Aman sahib's tried and tested approach. His experiences of facing adversity, and how he would remain firmly wedded to his political beliefs, and party line, despite the challenges that he faced. Such an approach must be a guiding light for all of us, especially in the current political and diplomatic climate within Jammu Kashmir’s neighbourhood and globally.
We must always review our current and future activities based on our abilities
and capacities, rather than our wishes and emotions. We have a much bigger
overall responsibility than we usually realise, and much more pressing
challenges than we usually care to appreciate. We often do and say things
that can take us off our desired and required direction. Therefore we must
remain focused on the overall objective guided by Aman sahib’s approach of
always being able, to find an alternative avenue to remain on course, for the
ultimate goal of azadi.
sahib lived and died for his nation and his people. His contribution to the
freedom struggle is incomparable. He has left a movement that has made an
indelible mark in the liberation struggle across all sections of society in Jammu
Kashmir, and has awaken the Kashmiris not only on either side of the ceasefire
line in Jammu Kashmir, but within the Diaspora spread right across the world.
that his physical presence is no longer with us, it is incumbent upon each and
every one of us to take the liberation struggle to its logical conclusion. It
is also a test for the will of our party, and the leadership at all levels of
the party structures, to remain focused on the final destination, and the
challenges, both internal and external, that our party- the JKLF- is faced with
in the struggle.
Aman sahib was born in Astore in Gilgit, and at an
early age was taken to the valley of Kashmir for educational and family reasons.
He remained there until 1952 when he crossed over to Pakistan as a young man.
He was already an activist when he arrived in Pakistan, and remained actively
engaged in continuous struggle for freedom of his nation till he breathed his
last on 26 April 2016 in Rawalpindi.
In between he also spent ten years in the United
Kingdom from 1976 to 1986 where he was invited and facilitated by the
expatriates who were engaged in political activism with the Plebiscite Front. A
year later in 1977 he founded the JKLF in which he was supported by these expatriates
from Azad Kashmir.
In 1986 Aman sahib was deported to Pakistan by the UK government under an administrative order on allegations concerning the abduction and killing of an Indian diplomat, and also because India considered him as an enemy. He was tried in a court of law and was exonerated by the Crown Court of all the charges that were alleged against him by the British government.
Aman sahib however was implacably opposed to India’s occupation, and stance on Kashmir. His activism was indeed a factor that gave the Indian government the excuse of the diplomat’s killing, to have him removed from the United Kingdom. India did not like being exposed by him and the JKLF at the international level as a country, which completely reneged on her commitments given at the UN on Kashmiris’ right to self-determination.
Therefore the UK government caved in to intense pressure from India, which also threatened to shelve a deal to buy British Westland military helicopters, which in the end however, India purchased from France instead. Indian threat however, achieved its intended result of having the great freedom fighter removed from the international arena.
Seven years later in 1993, having been invited to attend a conference at the European Parliament on Kashmir, Aman sahib was arrested under an Interpol warrant executed by the Belgium authorities on India’s behalf. Aman sahib remained incarcerated in Brussels for nearly three months while a Belgian court addressed the 300 page dossier sent against him by the Indian government.
I visited Aman sahib in prison on number of occasions, and also assisted the team of lawyers which included the renowned Pakistani jurist MS Zafar sahib, in preparation of his legal defence. Seven years earlier in his 1986 trial, I also performed similar duties as well as appearing as one of only two witnesses recommended by Aman sahib to appear for him, the other witness was British Parliamentarian Mr Terry Davis who supported our cause.
Aman sahib was a selfless and single minded leader who dedicated, and devoted every second of his life, for the ultimate goal of freedom, and reunification of his divided country. Even in death this dedication, and devotion is clearly reflected in his wish to be buried in Gilgit, to symbolise the unity of Jammu Kashmir he so passionately advocated, and wanted to see as a free country.
Symbolism of Gilgit as his final resting place therefore, is important. It is important because it reveals his wisdom and vision in view of Gilgit Baltistan’s position since 1947. Especially since 1947 Pakistan has steadily sought to separate the region physically, psychologically and politically, from rest of Jammu Kashmir as whole.
Less than
three months before Aman sahib passed away, and despite in failing health, he
went to Gilgit to mobilise pressure against Pakistan government’s intentions to
annex Gilgit Baltistan into its federation as a province. For over a month Aman
sahib interacted with notables and opinion makers to create the desired momentum
against Islamabad’s decision. The momentum was reinforced later by Mr Yasin
Malik when he wrote to Prime Minister of Pakistan calling his government’s decision
detrimental to the freedom struggle regarding integration of GB as a province
of Pakistan.
this very intense few days in early January 2016 I was in contact with both
Aman sahib and Yasin sahib, and witnessed closely the astute manner in which
both leaders acted decisively, to avert a disastrous action by the Pakistan
government. Aman sahib however, did say something specific regarding Pakistan,
before he took the decision to visit Gilgit, about which I will not give any
details for the time being.
to say however, that although he was critical of Pakistan’s Kashmir policy, he was of
the considered opinion that Pakistan must extend unconditional political, and
diplomatic support on the right of Kashmiris to independence, and unfeterred
self-determination. And in this context saw Pakistan’s place in the Kashmir
imbroglio different from that of India. And here I am not stating anything that
most of us do not know.
In his
life Aman sahib did not see Jammu Kashmir become an independent country.
However in his life time he succeeded in creating a political movement that transcends
the division of our country and the nation.
The fact that the JKLF is led by a single leader, and the fact that the
JKLF is the only political party spearheading the liberation movement since
1947 that operates on both sides of the ceasefire line, and among Kashmiris in the
Diaspora. This not only reflects the unity of a divided country, but also it is
a testimony of the achievement by a legendary a leader.
The party
has become an iconic political reality of Aman sahib’s legacy for the nation,
and indeed those who are committed to a reunified and sovereign political
status for Jammu Kashmir, irrespective of their political, ideological, ethnic
or religious background. The JKLF of Aman sahib therefore, by its existence
guarantees, and ensures the fundamental right of each and every one of us throughout
the geographically, fractured state of Jammu Kashmir, to be the real
stakeholders on the future status of our country
sahib was a man of wisdom and vision. And as a visionary leader he
gave the occupying powers, India and Pakistan an honourable way out that would
satiate their respective egos over the Kashmir conflict, and strongly advocated
that Jammu Kashmir should become a bridge of peace, and friendship, rather than
a bone of contention and enmity between the neighbours.
sahib was intensely loyal towards his comrades in the party. He knew most party members by name, and
always showed humility and respect to all. He was a courteous and kind person
with enormous generosity of character, and would find the courage to forgive
individuals who had wronged him. Aman sahib was spiritual person who was deeply
influenced by the example of the Holy Prophet PBUH.
Aman sahib’s loyalty to comrades is quite well exemplified in the manner in which he ensured from the platform of the JKLF, the JKSLF, and indeed through his own written and spoken words, that the sacrifice and shahadat of his colleague and co- ideologue Shaheed-e- Kashmir Muhammad Maqbool Butt becomes, etched in the psyche of the nation.
It is therefore, not incidental that Shaheed-e- Kashmir’s martyrdom has become an epitome of a subjugated nation’s struggle for azadi, for freedom, for liberation and indeed for the strong belief that people of Jammu Kashmir must become the masters of their own destiny in their own land.
Aman sahib has rightfully ensured beyond any doubt, that Maqbool Butt’s sacrifice merits, and deserves the recognition, the respect and the gratitude of the entire nation.
for his legacy to remain a potent force for
independence, we must remain focused and determined about our overall
strategy and policy objectives, especially when responding to situations
and challenges that might arise from time to time, as indeed they do arise,
whether in Azad Kashmir, Gilgit Baltistan or in Indian held Jammu Kashmir.
Those of
us who can remember the world as it was twenty years or so ago, can recall how
relatively accommodating it was to talk about our cause in London, New York, in
Washington or even in many European capitals including Brussels. Not so now and
this raises some serious challenges which we as a party have to face up to in a
politically mature and objective manner.
Aman sahib’s example reminds us that we have a
solemn duty to be disciplined, and respect the others, not because we agree
with them but because it is the right thing, for us to do. Aman sahib as a leader
was a pragmatist and a democrat, who recognised the rights of those who
disagreed with his party’s ideology. He was an ardent advocate of consensus and
actively espoused it.
Even with the successive Azad Kashmir
governments Aman sahib made every effort to encourage and espouse within a self-serving
leadership, a commitment that would reflect a political and diplomatic
relevance of the Azad Kashmir government to the freedom struggle in the name of
nearly five million people of Azad Kashmir.
The struggle to gain our people’s freedom has moved on into a new phase, with new challenges, and new realities as I have alluded to above. We should take cognisance of these realities, especially in our neighbourhood. Our attitude to both India and Pakistan regarding their respective positions on the Kashmir issue, should reflect these realities.
sahib as the architect and ideologue of the struggle, has clearly laid this out
for the movement. The overall national interests and objectives of the movement,
must remain central to our political and diplomatic activism, irrespective of
our feelings and emotions about each country. This objectivity should inform
each and every step and action of our tactical and strategic policy
formulations, and policy execution, without in any way compromising on our
political ideology.
There should be no confusion about where we are
heading. Our destination is clear. Our struggle is for a reunified and independent
Jammu Kashmir, whose people must exercise their unfettered right across both
sides of the forcibly divided country. It is the people of Jammu Kashmir
who must shape a dignified status of their nation, which is consistent with
their fundamental rights, and which they exercise freely, and without external
We as a party must ensure through our struggle that
our people gain the opportunity to exercise their right to decide- the right
which is an inherent right, a right that is inalienable and cannot be denied to
them by force. This is the clear party ideology, and this is what Aman sahib
stood for, struggled for until his last breath.
This is Aman sahib’s legacy and this is what we
have to preserve, and move on with objectivity, sincerity, determination and
confidence. Aman sahib was
a strong willed leader with a steely determination. He was a brave leader who took bold and
calculated decisions.
sahib was a strong advocate of a political solution over the Jammu Kashmir
issue. He lived a simple life and remained absolutely focused on the freedom
This is exactly what Aman sahib expected from himself in his life time, and this is exactly how we should carry on his mission. On the second death anniversary of the great leader, let us pledge that we will remain focused and united in preserving Quaid-e- Tehrek’s legacy. This would be the most appropriate tribute to his long struggle for a free and dignified future of twenty million people across forcibly divided Jammu Kashmir.
Today we
as a party, and our leadership is just as much committed, determined and
politically prepared, as we ever were, to achieve these cherished goals of
freedom with dignity, and peace with justice. This is what Aman sahib struggled
for seventy long years of his life, and this is the steadfast position of our
leader and Chairman Mr Yasin Malik today. And as Allah Subhanwa ta’ala is our
witness, this is also our position behind him.
Khair for listening to me.
April 29- 2018

Repeat everything further down word for word.

=====
## Conformers (computed, gas phase, atoms numbered as in the SMILES, hydrogens last, ±0.4 kJ/mol)

### CC[C@@H]1C[C@]2(C(N)=O)CCCC[C@@H](C(=O)OC)C[C@@H]12

conformer: shape | relative energy (kJ/mol)
1: C1-C2-C3-C4 172°; C4-C5-C6-N7 -109°; C5-C6-N7-H28 -2°; C12-C13-C14-O15 14°; C13-C14-O16-C17 -177° | 0.0
2: C1-C2-C3-C4 -69°; C4-C5-C6-N7 -58°; C5-C6-N7-H28 1°; C12-C13-C14-O15 21°; C13-C14-O16-C17 -177° | 1.0
3: C1-C2-C3-C4 -68°; C4-C5-C6-N7 -42°; C5-C6-N7-H28 -171°; C12-C13-C14-O15 106°; C13-C14-O16-C17 177° | 1.6
4: C1-C2-C3-C4 -69°; C4-C5-C6-N7 -96°; C5-C6-N7-H28 170°; C12-C13-C14-O15 87°; C13-C14-O16-C17 176° | 3.7
5: C1-C2-C3-C4 172°; C4-C5-C6-N7 55°; C5-C6-N7-H28 -173°; C12-C13-C14-O15 102°; C13-C14-O16-C17 177° | 5.8

### C=C/C=C/C(=O)Cc1ccc(C)cc1

1: C1-C2-C3-C4 179°; C3-C4-C5-O6 177°; C4-C5-C7-C8 76°; C5-C7-C8-C9 -130° | 0.0
2: C1-C2-C3-C4 180°; C3-C4-C5-O6 -3°; C4-C5-C7-C8 64°; C5-C7-C8-C9 -116° | 0.1
3: C1-C2-C3-C4 -180°; C3-C4-C5-O6 -2°; C4-C5-C7-C8 65°; C5-C7-C8-C9 64° | 0.1
4: C1-C2-C3-C4 180°; C3-C4-C5-O6 -4°; C4-C5-C7-C8 68°; C5-C7-C8-C9 64° | 0.1

### C=C/C=C\C(=O)Cc1ccc(C)cc1

1: C1-C2-C3-C4 179°; C3-C4-C5-O6 -5°; C4-C5-C7-C8 66°; C5-C7-C8-C9 62° | 0.0
2: C1-C2-C3-C4 179°; C3-C4-C5-O6 -2°; C4-C5-C7-C8 66°; C5-C7-C8-C9 63° | 0.0
3: C1-C2-C3-C4 180°; C3-C4-C5-O6 -5°; C4-C5-C7-C8 66°; C5-C7-C8-C9 62° | 0.0
4: C1-C2-C3-C4 -180°; C3-C4-C5-O6 3°; C4-C5-C7-C8 177°; C5-C7-C8-C9 -99° | 4.9

### CO/C(CCO)=N/Cc1ccc(C#N)cc1

1: C1-O2-C3-C4 177°; O2-C3-C4-C5 -77°; C3-C4-C5-O6 -66°; C4-C5-O6-H24 173°; C3-N7-C8-C9 83° | 0.0
2: C1-O2-C3-C4 -177°; O2-C3-C4-C5 58°; C3-C4-C5-O6 54°; C4-C5-O6-H24 58°; C3-N7-C8-C9 82° | 1.0
3: C1-O2-C3-C4 -178°; O2-C3-C4-C5 76°; C3-C4-C5-O6 175°; C4-C5-O6-H24 179°; C3-N7-C8-C9 77° | 1.3
4: C1-O2-C3-C4 -179°; O2-C3-C4-C5 1°; C3-C4-C5-O6 -66°; C4-C5-O6-H24 67°; C3-N7-C8-C9 -158° | 2.4
5: C1-O2-C3-C4 178°; O2-C3-C4-C5 -85°; C3-C4-C5-O6 -179°; C4-C5-O6-H24 -177°; C3-N7-C8-C9 -166° | 3.5
=====

## Conformers (computed, gas phase, atoms numbered as in the SMILES, hydrogens last, ±0.4 kJ/mol)

### CC[C@@H]1C[C@]2(C(N)=O)CCCC[C@@H](C(=O)OC)C[C@@H]12

conformer: shape | relative energy (kJ/mol)
1: C1-C2-C3-C4 172°; C4-C5-C6-N7 -109°; C5-C6-N7-H28 -2°; C12-C13-C14-O15 14°; C13-C14-O16-C17 -177° | 0.0
2: C1-C2-C3-C4 -69°; C4-C5-C6-N7 -58°; C5-C6-N7-H28 1°; C12-C13-C14-O15 21°; C13-C14-O16-C17 -177° | 1.0
3: C1-C2-C3-C4 -68°; C4-C5-C6-N7 -42°; C5-C6-N7-H28 -171°; C12-C13-C14-O15 106°; C13-C14-O16-C17 177° | 1.6
4: C1-C2-C3-C4 -69°; C4-C5-C6-N7 -96°; C5-C6-N7-H28 170°; C12-C13-C14-O15 87°; C13-C14-O16-C17 176° | 3.7
5: C1-C2-C3-C4 172°; C4-C5-C6-N7 55°; C5-C6-N7-H28 -173°; C12-C13-C14-O15 102°; C13-C14-O16-C17 177° | 5.8

### C=C/C=C/C(=O)Cc1ccc(C)cc1

1: C1-C2-C3-C4 179°; C3-C4-C5-O6 177°; C4-C5-C7-C8 76°; C5-C7-C8-C9 -130° | 0.0
2: C1-C2-C3-C4 180°; C3-C4-C5-O6 -3°; C4-C5-C7-C8 64°; C5-C7-C8-C9 -116° | 0.1
3: C1-C2-C3-C4 -180°; C3-C4-C5-O6 -2°; C4-C5-C7-C8 65°; C5-C7-C8-C9 64° | 0.1
4: C1-C2-C3-C4 180°; C3-C4-C5-O6 -4°; C4-C5-C7-C8 68°; C5-C7-C8-C9 64° | 0.1

### C=C/C=C\C(=O)Cc1ccc(C)cc1

1: C1-C2-C3-C4 179°; C3-C4-C5-O6 -5°; C4-C5-C7-C8 66°; C5-C7-C8-C9 62° | 0.0
2: C1-C2-C3-C4 179°; C3-C4-C5-O6 -2°; C4-C5-C7-C8 66°; C5-C7-C8-C9 63° | 0.0
3: C1-C2-C3-C4 180°; C3-C4-C5-O6 -5°; C4-C5-C7-C8 66°; C5-C7-C8-C9 62° | 0.0
4: C1-C2-C3-C4 -180°; C3-C4-C5-O6 3°; C4-C5-C7-C8 177°; C5-C7-C8-C9 -99° | 4.9

### CO/C(CCO)=N/Cc1ccc(C#N)cc1

1: C1-O2-C3-C4 177°; O2-C3-C4-C5 -77°; C3-C4-C5-O6 -66°; C4-C5-O6-H24 173°; C3-N7-C8-C9 83° | 0.0
2: C1-O2-C3-C4 -177°; O2-C3-C4-C5 58°; C3-C4-C5-O6 54°; C4-C5-O6-H24 58°; C3-N7-C8-C9 82° | 1.0
3: C1-O2-C3-C4 -178°; O2-C3-C4-C5 76°; C3-C4-C5-O6 175°; C4-C5-O6-H24 179°; C3-N7-C8-C9 77° | 1.3
4: C1-O2-C3-C4 -179°; O2-C3-C4-C5 1°; C3-C4-C5-O6 -66°; C4-C5-O6-H24 67°; C3-N7-C8-C9 -158° | 2.4
5: C1-O2-C3-C4 178°; O2-C3-C4-C5 -85°; C3-C4-C5-O6 -179°; C4-C5-O6-H24 -177°; C3-N7-C8-C9 -166° | 3.5